15 Gifts to Consider This Christmas
December 2024

Digital Only: Church Leaders’ Teachings from Social Media

15 Gifts to Consider This Christmas

See what living prophets and other Church leaders have taught on social media about Christmas, gifts from the Savior, and gifts we can give each other.

(a data listing from elsewhere)
## Relaxed crystal structure (computed, ±0.03 eV per atom)

### MgW2S2Cl8
Space group P1 (No. 1), 13 atoms in the conventional cell
Cell: a = 6.217 Å, b = 7.130 Å, c = 7.740 Å, α = 103.83 °, β = 95.19 °, γ = 106.73 °
Mg ×1 at 0.0745 0.2063 0.1967; neighbours 5 Cl at 2.42–2.48 Å, 1 S at 2.81 Å
W ×1 at 0.1491 0.7564 0.2194; neighbours 1 S at 2.11 Å, 5 Cl at 2.28–2.95 Å
W ×1 at 0.8505 0.2476 0.7746; neighbours 1 S at 2.09 Å, 5 Cl at 2.30–2.81 Å
S ×1 at 0.4102 0.0403 0.2941; neighbours 1 W at 2.11 Å, 1 Mg at 2.81 Å
S ×1 at 0.6111 0.9563 0.7010; neighbours 1 W at 2.09 Å
Cl ×1 at 0.8316 0.8516 0.1165; neighbours 1 W at 2.40 Å, 1 Mg at 2.44 Å
Cl ×1 at 0.9962 0.7350 0.4744; neighbours 1 W at 2.28 Å
Cl ×1 at 0.1807 0.6341 0.9111; neighbours 2 W at 2.38–2.81 Å
Cl ×1 at 0.3646 0.5475 0.2911; neighbours 1 W at 2.39 Å, 1 Mg at 2.47 Å
Cl ×1 at 0.6373 0.4409 0.7005; neighbours 1 W at 2.30 Å
Cl ×1 at 0.7944 0.3537 0.0889; neighbours 2 W at 2.46–2.95 Å, 1 Mg at 2.46 Å
Cl ×1 at 0.0301 0.2610 0.5186; neighbours 1 W at 2.37 Å, 1 Mg at 2.48 Å
Cl ×1 at 0.1715 0.1611 0.8965; neighbours 1 Mg at 2.42 Å, 1 W at 2.43 Å
Volume 314.3 Å³ per formula unit, formation energy -13.85 eV per formula unit


Relaxed crystal structures (calculated, ±0.05 eV per atom)

SrCrSi4O10
Space group P4/ncc (No. 130), 64 atoms in the conventional cell
Cell: a = 7.449 Å, c = 15.507 Å
Sr ×4; neighbours 8 O at 2.51–2.78 Å
Cr ×4; neighbours 4 O at 1.99 Å
Si ×16; neighbours 4 O at 1.58–1.63 Å
O ×16; neighbours 1 Si at 1.58 Å, 1 Cr at 1.99 Å, 1 Sr at 2.51 Å
O ×16; neighbours 2 Si at 1.63 Å, 1 Sr at 2.78 Å
O ×8; neighbours 2 Si at 1.61 Å
Volume 215.1 Å³ per formula unit, formation energy -49.60 eV per formula unit

Tm2PdPt
Space group Fm-3m (No. 225), 16 atoms in the conventional cell
Cell: a = 6.829 Å
Tm ×8; neighbours 4 Pt at 2.96 Å, 4 Pd at 2.96 Å, 6 Tm at 3.41 Å
Pd ×4; neighbours 8 Tm at 2.96 Å, 6 Pt at 3.41 Å
Pt ×4; neighbours 8 Tm at 2.96 Å, 6 Pd at 3.41 Å
Volume 79.6 Å³ per formula unit, formation energy -4.45 eV per formula unit

LaH6P3O12
Space group P-6 (No. 174), 22 atoms in the conventional cell
Cell: a = 6.642 Å, c = 6.166 Å
La ×1; neighbours 9 O at 2.53–2.58 Å
P ×3; neighbours 4 O at 1.48–1.59 Å
H ×6; neighbours 1 O at 0.97 Å
O ×3; neighbours 2 P at 1.59 Å
O ×6; neighbours 1 P at 1.48 Å, 1 La at 2.53 Å
O ×3; neighbours 2 H at 0.97 Å, 1 La at 2.58 Å
Volume 235.5 Å³ per formula unit, formation energy -47.22 eV per formula unit

GdMoB4
Space group Pbam (No. 55), 24 atoms in the conventional cell
Cell: a = 6.037 Å, b = 11.676 Å, c = 3.624 Å
Gd ×4; neighbours 14 B at 2.68–2.82 Å, 4 Mo at 3.10–3.13 Å, 5 Gd at 3.62–3.82 Å
B ×4; neighbours 3 B at 1.83–1.87 Å, 2 Mo at 2.37 Å, 4 Gd at 2.77–2.81 Å
B ×4; neighbours 3 B at 1.78–1.86 Å, 2 Mo at 2.39 Å, 4 Gd at 2.77–2.80 Å
B ×4; neighbours 3 B at 1.76–1.78 Å, 4 Mo at 2.37 Å, 2 Gd at 2.68 Å
B ×4; neighbours 3 B at 1.78–1.87 Å, 2 Mo at 2.40 Å, 4 Gd at 2.73–2.82 Å
Mo ×4; neighbours 10 B at 2.37–2.40 Å, 3 Mo at 2.48–3.62 Å, 4 Gd at 3.10–3.13 Å
Volume 63.9 Å³ per formula unit, formation energy -3.84 eV per formula unit

CaSnO2
Space group C2/m (No. 12), 32 atoms in the conventional cell
Cell: a = 17.321 Å, b = 3.529 Å, c = 10.372 Å, β = 92.89 °
Ca ×4; neighbours 4 O at 2.17–2.45 Å
Ca ×4; neighbours 4 O at 2.18–2.42 Å
Sn ×4; neighbours 3 O at 1.96–2.18 Å
Sn ×4; neighbours 3 O at 2.04–2.19 Å
O ×4; neighbours 3 Sn at 2.04–2.18 Å
O ×4; neighbours 1 Sn at 1.96 Å, 2 Ca at 2.20 Å
O ×4; neighbours 4 Ca at 2.17–2.28 Å

the Nativity scene, including shepherds and the Holy Family

The Nativity, by Brian Call

Exchanging gifts with loved ones can be a fun tradition during Christmastime. As we participate in the festivities of the season, it is important to maintain our focus on the true reason we celebrate: our Savior Jesus Christ. In doing so, we will see that the spiritual gifts we have been given through the gospel of Jesus Christ are far more valuable than any earthly present.

President Nelson taught:

“Let us focus on four of the gifts Jesus Christ gave to all who are willing to receive them.

“First, He gave you and me an unlimited capacity to love. That includes the capacity to love the unlovable and those who not only do not love you but presently persecute and despitefully use you. …

“A second gift the Savior offers you is the ability to forgive. Through His infinite Atonement, you can forgive those who have hurt you and who may never accept responsibility for their cruelty to you. …

“A third gift from the Savior is that of repentance. …

“… Repentance is a resplendent gift. It is a process never to be feared. It is a gift for us to receive with joy and to use—even embrace—day after day as we seek to become more like our Savior. …

“A fourth gift from our Savior is actually a promise—a promise of life everlasting. … Eternal life is the kind and quality of life that Heavenly Father and His Beloved Son live. When the Father offers us everlasting life, He is saying in essence, ‘If you choose to follow my Son—if your desire is really to become more like Him—then in time you may live as we live and preside over worlds and kingdoms as we do.’”

Church leaders have shared messages about the gifts we receive from living the gospel and gifts we can give each other as we strive to be better disciples of Jesus Christ. Consider the gifts President Nelson named above and the following gifts:

He Gave Us the Gift of a Savior, His Perfect Son

Henry B. Eyring

“One of the most beautiful symbols of the birth of Jesus Christ into this world is light. The appearance of the long-promised Messiah brought light to a darkened world.

“Many of you are praying for the strength to endure trials that test you to what may feel to you like your limit. God knows our every need, He loves us, and He watches over us. He gave us the gift of a Savior, His perfect Son. He is the Light of the World and the sure source of comfort, hope, peace, and joy.

“I express my love to you with my wish that you may have a joyous Christmas season and feel the love and light of Christ—this year and always.”

President Henry B. Eyring, Facebook, Dec. 15, 2023, facebook.com/henry.b.eyring.

Let Us Remember the Greatest Gift Ever Given

Jeffrey R. Holland

“Unless we see all the meaning and joy of Christmas—the whole of Christ’s life, His profound mission, the end as well as the beginning—then Christmas will be just another day off work with food and fun and festivities.

“The true meaning—the unique, joyous meaning—of the birth of Jesus Christ was not confined to those first hours in Bethlehem but would be realized in the life He would lead and in His death, in His triumphant atoning sacrifice, and in His prison-bursting Resurrection. These are the realities that make Christmas joyful.

“This year, let us remember the greatest gift ever given: the Atonement and Resurrection of the Lord Jesus Christ.”

President Jeffrey R. Holland, Facebook, Dec. 24, 2023 , facebook.com/jeffreyr.holland.

All of Us Are Blessed with Unique Gifts

Dieter F. Uchtdorf

“I appreciate the opportunity to build and maintain relationships with those of other faiths in countries across the globe. As children of God, all of us are blessed with unique gifts and talents to serve the greater good.”

Elder Dieter F. Uchtdorf, Facebook, Nov. 10, 2023 , facebook.com/dieterf.uchtdorf.

Five Gifts We Can Give Each Other

Dale G. Renlund

“[Here are examples of] five gifts we can give each other:

  • The gift of tolerance by rejecting hatred

  • The gift of acceptance by rejecting demonizing entire peoples because of the actions of a few

  • The gift of understanding by not judging others solely on outward characteristics

  • The gift of civility and decency by rejecting condemnation, maligning, and vilifying of others who disagree with us

  • The gift of advancing society by respecting all people, especially those who have a different viewpoint

“Jesus came to earth as a humble baby yet is the Light of the World. He came to bring peace, love, and joy. The lightings around the Washington D.C. visitors’ center symbolize His and the Father’s great gifts to us.”

Elder Dale G. Renlund, Facebook, Dec. 1, 2023, facebook.com/DaleGRenlund.

We Can Receive Jesus Christ’s Precious Gift of Repentance

Gerrit W. Gong

“A favorite Gong Christmas tradition is to read Charles Dickens’s ‘A Christmas Carol’ aloud as a family.

“I’ve often wondered why, when we refer to Scrooge, do we think primarily of a grumpy old miser, someone who scoffs at Christmas as a big ‘humbug’?

“Why don’t we acknowledge more the new Scrooge? The new Scrooge who generously sends the prize turkey as a Christmas surprise? The new Scrooge who reconciles with his cheerful nephew Freddie? The new Scrooge who raises Bob Cratchit’s salary and cares for Tiny Tim?

“Are there those around us, perhaps we ourselves, who could be a different person if only we would stop typecasting or stereotyping them as their old self?

“No person and no family is perfect. We each have foibles and faults—things we wish to do better. This Christmas, perhaps we can receive—and offer—Jesus Christ’s precious gifts of change and repentance, of forgiving and forgetting, for each other and ourselves.

“Let us make peace with the past year. Let go of the emotional angst and noise, the frictions and annoyances, that clutter our lives. May we grant each other our new possibilities instead of fixating on our past limitations. Let’s give the new Scrooge in each of us a chance to change.”

Elder Gerrit W. Gong, Facebook, Dec. 10, 2023, facebook.com/gerritw.gong.

God Gives Us the Gift of Remembrance

Tracy Y. Browning

“As you reflect on big and small ‘good gifts’ that have come into your life, how have you seen the hand of the Lord rescuing you, reinforcing you, and providing you with relief?

“God gives us the gift of remembrance so we do not forget the Giver, so that we come to feel His limitless love for us and learn to love Him in return. The ancient prophet Moroni exhorts us to remember that ‘every good gift cometh of Christ’ (Moroni 10:17). Our Savior gives gifts not as the world offers—temporary, partial, and prone to erosion over time. Jesus Christ extends enduring gifts.”

Sister Tracy Y. Browning, Facebook, Dec. 13 2023, facebook.com/Primary2ndCounselor.